# Input
____________
**Calculated conformers (isolated molecules, atoms numbered as in the SMILES, hydrogens last, from a machine-learned potential, ±0.1 kcal/mol)**

Oc1cc2cccc(Cc3ccccc3)c2[nH]1

conformer: shape | relative energy (kcal/mol)
1: H18-O1-C2-C3 3°; C7-C8-C9-C10 -131°; C8-C9-C10-C11 50° | 0.00
2: H18-O1-C2-C3 -2°; C7-C8-C9-C10 2°; C8-C9-C10-C11 -87° | 2.02
3: H18-O1-C2-C3 -1°; C7-C8-C9-C10 -55°; C8-C9-C10-C11 125° | 2.77

CC(=O)N[C@@H]1CN(CO)S[C@@H]1C(=O)c1onnc1/C(=N/O)[C@H](C)O

1: C1-C2-N4-C5 177°; C2-N4-C5-C6 -119°; C6-N7-C8-O9 -53°; N7-C8-O9-H34 -67°; S10-C11-C12-O13 -63°; hydrogen bond N4-H···O9 2.00 Å; hydrogen bond O9-H···O13 1.88 Å; hydrogen bond O21-H···O3 1.71 Å; hydrogen bond O24-H···N17 2.16 Å | 0.00
2: C1-C2-N4-C5 -172°; C2-N4-C5-C6 -172°; C6-N7-C8-O9 170°; N7-C8-O9-H34 -56°; S10-C11-C12-O13 -40°; hydrogen bond O24-H···O3 1.84 Å | 9.88
3: C1-C2-N4-C5 18°; C2-N4-C5-C6 -152°; C6-N7-C8-O9 71°; N7-C8-O9-H34 59°; S10-C11-C12-O13 -88°; hydrogen bond O21-H···O3 1.75 Å; hydrogen bond O24-H···O21 1.98 Å | 10.19
4: C1-C2-N4-C5 -173°; C2-N4-C5-C6 -172°; C6-N7-C8-O9 68°; N7-C8-O9-H34 -110°; S10-C11-C12-O13 -43°; hydrogen bond O24-H···O3 1.84 Å | 11.77
5: C1-C2-N4-C5 -176°; C2-N4-C5-C6 -147°; C6-N7-C8-O9 71°; N7-C8-O9-H34 56°; S10-C11-C12-O13 -103°; hydrogen bond O24-H···O21 2.02 Å | 13.19

* * *

Calculated bond lengths and angles (isolated molecules, atoms numbered as in the SMILES, hydrogens last):

C=C[C@@H]1C[C@@H](F)C(=O)O1

{"bond": "C1=C2", "length_angstrom": 1.331}
{"bond": "C2-C3", "length_angstrom": 1.487}
{"bond": "C3-C4", "length_angstrom": 1.531}
{"bond": "C4-C5", "length_angstrom": 1.505}
{"bond": "C5-F6", "length_angstrom": 1.388}
{"bond": "C5-C7", "length_angstrom": 1.530}
{"bond": "C7=O8", "length_angstrom": 1.193}
{"bond": "C7-O9", "length_angstrom": 1.353}
{"bond": "O9-C3", "length_angstrom": 1.450}

{"angle": "C1-C2-C3", "value_degrees": 123.0}
{"angle": "C2-C3-C4", "value_degrees": 114.5}
{"angle": "C2-C3-O9", "value_degrees": 109.0}
{"angle": "C4-C3-O9", "value_degrees": 104.0}
{"angle": "C3-C4-C5", "value_degrees": 102.2}
{"angle": "C4-C5-F6", "value_degrees": 109.9}
{"angle": "C4-C5-C7", "value_degrees": 102.5}
{"angle": "F6-C5-C7", "value_degrees": 107.2}
{"angle": "C5-C7-O8", "value_degrees": 127.7}
{"angle": "C5-C7-O9", "value_degrees": 108.7}
{"angle": "O8-C7-O9", "value_degrees": 123.6}
{"angle": "C7-O9-C3", "value_degrees": 110.9}

CC(=O)OC[C@@H](CN)c1ccc(F)cc1

{"bond": "C1-C2", "length_angstrom": 1.500}
{"bond": "C2=O3", "length_angstrom": 1.207}
{"bond": "C2-O4", "length_angstrom": 1.342}
{"bond": "O4-C5", "length_angstrom": 1.441}
{"bond": "C5-C6", "length_angstrom": 1.524}
{"bond": "C6-C7", "length_angstrom": 1.530}
{"bond": "C7-N8", "length_angstrom": 1.458}
{"bond": "C6-C9", "length_angstrom": 1.510}
{"bond": "C9:C10", "length_angstrom": 1.397}
{"bond": "C10:C11", "length_angstrom": 1.390}
{"bond": "C11:C12", "length_angstrom": 1.383}
{"bond": "C12-F13", "length_angstrom": 1.344}
{"bond": "C12:C14", "length_angstrom": 1.381}
{"bond": "C14:C15", "length_angstrom": 1.391}
{"bond": "C15:C9", "length_angstrom": 1.395}

{"angle": "C1-C2-O3", "value_degrees": 124.8}
{"angle": "C1-C2-O4", "value_degrees": 110.8}
{"angle": "O3-C2-O4", "value_degrees": 124.4}
{"angle": "C2-O4-C5", "value_degrees": 117.5}
{"angle": "O4-C5-C6", "value_degrees": 111.8}
{"angle": "C5-C6-C7", "value_degrees": 112.4}
{"angle": "C5-C6-C9", "value_degrees": 112.5}
{"angle": "C7-C6-C9", "value_degrees": 112.4}
____________

# To do
Copy the lines before this exactly.

# Result
**Calculated conformers (isolated molecules, atoms numbered as in the SMILES, hydrogens last, from a machine-learned potential, ±0.1 kcal/mol)**

Oc1cc2cccc(Cc3ccccc3)c2[nH]1

conformer: shape | relative energy (kcal/mol)
1: H18-O1-C2-C3 3°; C7-C8-C9-C10 -131°; C8-C9-C10-C11 50° | 0.00
2: H18-O1-C2-C3 -2°; C7-C8-C9-C10 2°; C8-C9-C10-C11 -87° | 2.02
3: H18-O1-C2-C3 -1°; C7-C8-C9-C10 -55°; C8-C9-C10-C11 125° | 2.77

CC(=O)N[C@@H]1CN(CO)S[C@@H]1C(=O)c1onnc1/C(=N/O)[C@H](C)O

1: C1-C2-N4-C5 177°; C2-N4-C5-C6 -119°; C6-N7-C8-O9 -53°; N7-C8-O9-H34 -67°; S10-C11-C12-O13 -63°; hydrogen bond N4-H···O9 2.00 Å; hydrogen bond O9-H···O13 1.88 Å; hydrogen bond O21-H···O3 1.71 Å; hydrogen bond O24-H···N17 2.16 Å | 0.00
2: C1-C2-N4-C5 -172°; C2-N4-C5-C6 -172°; C6-N7-C8-O9 170°; N7-C8-O9-H34 -56°; S10-C11-C12-O13 -40°; hydrogen bond O24-H···O3 1.84 Å | 9.88
3: C1-C2-N4-C5 18°; C2-N4-C5-C6 -152°; C6-N7-C8-O9 71°; N7-C8-O9-H34 59°; S10-C11-C12-O13 -88°; hydrogen bond O21-H···O3 1.75 Å; hydrogen bond O24-H···O21 1.98 Å | 10.19
4: C1-C2-N4-C5 -173°; C2-N4-C5-C6 -172°; C6-N7-C8-O9 68°; N7-C8-O9-H34 -110°; S10-C11-C12-O13 -43°; hydrogen bond O24-H···O3 1.84 Å | 11.77
5: C1-C2-N4-C5 -176°; C2-N4-C5-C6 -147°; C6-N7-C8-O9 71°; N7-C8-O9-H34 56°; S10-C11-C12-O13 -103°; hydrogen bond O24-H···O21 2.02 Å | 13.19

* * *

Calculated bond lengths and angles (isolated molecules, atoms numbered as in the SMILES, hydrogens last):

C=C[C@@H]1C[C@@H](F)C(=O)O1

{"bond": "C1=C2", "length_angstrom": 1.331}
{"bond": "C2-C3", "length_angstrom": 1.487}
{"bond": "C3-C4", "length_angstrom": 1.531}
{"bond": "C4-C5", "length_angstrom": 1.505}
{"bond": "C5-F6", "length_angstrom": 1.388}
{"bond": "C5-C7", "length_angstrom": 1.530}
{"bond": "C7=O8", "length_angstrom": 1.193}
{"bond": "C7-O9", "length_angstrom": 1.353}
{"bond": "O9-C3", "length_angstrom": 1.450}

{"angle": "C1-C2-C3", "value_degrees": 123.0}
{"angle": "C2-C3-C4", "value_degrees": 114.5}
{"angle": "C2-C3-O9", "value_degrees": 109.0}
{"angle": "C4-C3-O9", "value_degrees": 104.0}
{"angle": "C3-C4-C5", "value_degrees": 102.2}
{"angle": "C4-C5-F6", "value_degrees": 109.9}
{"angle": "C4-C5-C7", "value_degrees": 102.5}
{"angle": "F6-C5-C7", "value_degrees": 107.2}
{"angle": "C5-C7-O8", "value_degrees": 127.7}
{"angle": "C5-C7-O9", "value_degrees": 108.7}
{"angle": "O8-C7-O9", "value_degrees": 123.6}
{"angle": "C7-O9-C3", "value_degrees": 110.9}

CC(=O)OC[C@@H](CN)c1ccc(F)cc1

{"bond": "C1-C2", "length_angstrom": 1.500}
{"bond": "C2=O3", "length_angstrom": 1.207}
{"bond": "C2-O4", "length_angstrom": 1.342}
{"bond": "O4-C5", "length_angstrom": 1.441}
{"bond": "C5-C6", "length_angstrom": 1.524}
{"bond": "C6-C7", "length_angstrom": 1.530}
{"bond": "C7-N8", "length_angstrom": 1.458}
{"bond": "C6-C9", "length_angstrom": 1.510}
{"bond": "C9:C10", "length_angstrom": 1.397}
{"bond": "C10:C11", "length_angstrom": 1.390}
{"bond": "C11:C12", "length_angstrom": 1.383}
{"bond": "C12-F13", "length_angstrom": 1.344}
{"bond": "C12:C14", "length_angstrom": 1.381}
{"bond": "C14:C15", "length_angstrom": 1.391}
{"bond": "C15:C9", "length_angstrom": 1.395}

{"angle": "C1-C2-O3", "value_degrees": 124.8}
{"angle": "C1-C2-O4", "value_degrees": 110.8}
{"angle": "O3-C2-O4", "value_degrees": 124.4}
{"angle": "C2-O4-C5", "value_degrees": 117.5}
{"angle": "O4-C5-C6", "value_degrees": 111.8}
{"angle": "C5-C6-C7", "value_degrees": 112.4}
{"angle": "C5-C6-C9", "value_degrees": 112.5}
{"angle": "C7-C6-C9", "value_degrees": 112.4}

Corporate Law : Understand the applicability, compliance, penalties, and best practices of the POSH Act for Private Limited Companies in India wit...
CA, CS, CMA : Check the December 2024 due date calendar for various tax and compliance obligations, including GST, Income Tax, ESI, and Providen...
Company Law : Understand stamp duty rules on share transfers in demat form for private limited companies. Covers legal framework, rates, respons...
Income Tax : Convert your company into an LLP before 31st March 2025 to carry forward business losses for 8 years. Act now before the tax benef...
Company Law : MCA clarifies demat rules for Non-Small Private Companies, including ISIN delays and share allotment procedures. Compliance requir...
Corporate Law : Ministry of Housing & Urban Affairs Scheme of Special Micro-Credit Facility launched for Street Vendors – Striving towar...
Company Law : In this flash editorial author discusses the provisions of liability of directors after strike off of Company or winding up of Com...
Company Law : Article discusses Time Period for Filing of Appeal in National Company Law Appellate Tribunal (NCLAT) against the order of adjudic...
Corporate Law : In this editorial author discusses Judgment National Company Law Appellate Tribunal (NCLAT) in the case of Steamline Industries L...
Corporate Law : The 'I&B Code' is a complete Code by itself. The provision of the Power of Attorney Act, 1882 cannot override the specific provisi...
Corporate Law : Whether Corporate Debtor can bar the NCLT to accept the petition of Operational Creditor by raising a dispute on the Demand Notice...
The Ministry had set-up a Committee on 16th September, 2015 to examine and recommend matter for inclusion in the statement to be attached with Auditor’s Report under Section 143(11) of the Companies Act, 2013 for the financial year 2015-16 onwards. The said Committee has since made recommendations in the matter.
Provision: As per Section 123(5) of Companies Act, 2013 Dividend not be payable except in cash. Dividend: Section 2(35) of the Companies Act, 2013 simply states that “Dividend Includes Any Interim Dividend”. Thus, the definition of dividend under the Companies Act is an inclusive definition.
In case the Limited Liability Partnership (LLP) wants to close down its business or where it is not carrying on any business operations for the period of one year or more, , it can make an application to the Registrar of Companies for declaring the company as defunct and removing the name of the LLP from […]
[1]Financial fraud is a phenomenon that haunts everyone alike. Not only does it mean loss of an asset for the one who has been at the receiving end of a fraud, it has the capability of shaking the roots of “confidence” and “trust” that anchor a society and/or an economy. Governments and other policy makers […]
As per Law, there is no compulsion for Private Company to appoint MD, WTD and Manager. As per Act Private Company can continue working without MD, WTD and manager throughout the life of company. But if Private company appoints any Managerial Personnel willingly. Then company requires to follow Section: 196 of Companies Act, 2013.
As we are aware that on 1stFebruary 2016, Ministry of Corporate Affairs uploaded the report of Companies Law Committee on its website. In this post, we will discuss recommendations of the committee for the Directors and their meetings.
The Committee considered the suggestion for making the definition of deposit less restrictive, but felt that adequate prescriptive powers for excluding amounts received by a company from the term ‘deposit’ have been provided in the definition and no change is, therefore, required.
As we are aware that on 1st February 2016, Ministry of Corporate Affairs uploaded the report of Companies Law Committee (CLC) on its website. In this post, we will discuss recommendations of the committee related to Small Companies / Private Limited Companies. Committee recommended many more new relaxations for Small Private Companies for ease of doing […]
Associate company in relation to another company, means a company in which that other company has a significant influence, but which is not a subsidiary company of the company having such influence and includes a joint venture company.
To amend 4(1)(C) to allow companies to have an option to have a more generic object clause, i.e. ‘to enlarge in any lawful act or activity or business as per the law for the the time being in force’ in the MOA